'''
**Calculated conformers of CS(=O)(=O)CCO[C@]1(Cl)c2[nH]ncc2NCCC[C@H]1/C=N/O (gas phase, atoms numbered as in the SMILES, hydrogens last, machine-learned potential, ±0.4 kJ/mol)**

conformer	shape	energy above the lowest (kJ/mol)
1	C1-S2-C5-C6 -64°; S2-C5-C6-O7 -78°; C5-C6-O7-C8 167°; C6-O7-C8-Cl9 54°; C18-C19-C20-N21 -105°; hydrogen bond N11-H···O4 1.89 Å	0.00
2	C1-S2-C5-C6 166°; S2-C5-C6-O7 60°; C5-C6-O7-C8 108°; C6-O7-C8-Cl9 -43°; C18-C19-C20-N21 -123°; hydrogen bond N11-H···O3 1.93 Å	2.53
3	C1-S2-C5-C6 75°; S2-C5-C6-O7 -166°; C5-C6-O7-C8 172°; C6-O7-C8-Cl9 177°; C18-C19-C20-N21 -116°	2.67
4	C1-S2-C5-C6 171°; S2-C5-C6-O7 -87°; C5-C6-O7-C8 171°; C6-O7-C8-Cl9 52°; C18-C19-C20-N21 -119°; hydrogen bond N11-H···O3 1.93 Å	2.99
5	C1-S2-C5-C6 169°; S2-C5-C6-O7 -72°; C5-C6-O7-C8 -81°; C6-O7-C8-Cl9 -171°; C18-C19-C20-N21 -112°; hydrogen bond N11-H···O3 1.99 Å	9.17


## Bond strengths, computed (gas phase, 298.15 K, some bonds left out, machine-learned potential, ±0.5 kcal/mol)

### CC(=O)Nc1ccc(C(C)(C)C)cn1

bond  radicals formed                                     bond dissociation enthalpy (kcal/mol)
C-C   C[C](C)c1ccc(NC(C)=O)nc1 + methyl radical, [CH3]    75.9
C-N   acetyl radical, C[C]=O + CC(C)(C)c1ccc([NH])nc1     86.4
C-C   methyl radical, [CH3] + CC(C)(C)c1ccc(N[C]=O)nc1    88.4
C-H   [CH2]C(=O)Nc1ccc(C(C)(C)C)cn1 + hydrogen atom, [H]  97.9
C-C   CC(=O)Nc1cc[c]cn1 + tert-butyl radical, C[C](C)C    100.0
C-H   [CH2]C(C)(C)c1ccc(NC(C)=O)nc1 + hydrogen atom, [H]  102.1
N-H   CC(=O)[N]c1ccc(C(C)(C)C)cn1 + hydrogen atom, [H]    103.3
C-H   CC(=O)Nc1ccc(C(C)(C)C)[c]n1 + hydrogen atom, [H]    106.2
C-N   CC([NH])=O + CC(C)(C)c1cc[c]nc1                     110.8
C-H   CC(=O)Nc1c[c]c(C(C)(C)C)cn1 + hydrogen atom, [H]    111.1
C-H   CC(=O)Nc1[c]cc(C(C)(C)C)cn1 + hydrogen atom, [H]    114.0

### C=C(C)C(C)CC

bond  radicals formed                          bond dissociation enthalpy (kcal/mol)
C-C   C=C(C)[CH]C + ethyl radical, [CH2]C      74.5
C-C   C=C(C)[CH]CC + methyl radical, [CH3]     76.1
C-H   C=C(C)[C](C)CC + hydrogen atom, [H]      85.6
C-H   [CH2]C(=C)C(C)CC + hydrogen atom, [H]    88.4
C-C   [CH2]C(C)C(=C)C + methyl radical, [CH3]  89.8
C-C   C=[C]C + C[CH]CC                         96.4
C-H   C=C(C)C(C)[CH]C + hydrogen atom, [H]     98.6
C-C   C=[C]C(C)CC + methyl radical, [CH3]      98.6
C-H   [CH2]CC(C)C(=C)C + hydrogen atom, [H]    101.2
C-H   [CH2]C(CC)C(=C)C + hydrogen atom, [H]    101.4
C-H   [CH]=C(C)C(C)CC + hydrogen atom, [H]     111.8

### O=C(O)C1CCN(F)C1

bond  radicals formed                           bond dissociation enthalpy (kcal/mol)
F-N   O=C(O)C1CC[N]C1 + fluorine atom, [F]      69.3
C-C   O=[C]O + FN1C[CH]CC1                      90.4
C-H   O=C(O)[C]1CCN(F)C1 + hydrogen atom, [H]   91.0
C-H   O=C(O)C1[CH]CN(F)C1 + hydrogen atom, [H]  98.8
C-O   O=[C]C1CCN(F)C1 + hydroxyl radical, [OH]  109.7
O-H   [O]C(=O)C1CCN(F)C1 + hydrogen atom, [H]   110.0

### C#Cc1cccc(S(=O)(=O)NCSC)c1

bond  radicals formed                                      bond dissociation enthalpy (kcal/mol)
C-S   C#Cc1cccc(S(=O)(=O)N[CH2])c1 + C[S]                  69.0
N-S   C#Cc1cccc([S](=O)=O)c1 + CSC[NH]                     74.3
C-S   C#Cc1cccc(S(=O)(=O)NC[S])c1 + methyl radical, [CH3]  75.7
C-N   C#Cc1cccc(S([NH])(=O)=O)c1 + [CH2]SC                 82.6
C-S   C#Cc1c[c]ccc1 + CSCN[S](=O)=O                        85.0
C-H   C#Cc1cccc(S(=O)(=O)N[CH]SC)c1 + hydrogen atom, [H]   91.5
C-H   C#Cc1cccc(S(=O)(=O)NCS[CH2])c1 + hydrogen atom, [H]  95.5
'''

How many lines above contain "NCS"?

2

Sunday 8th of September 2024

hubble, bubble, toil & trouble .....

hubble, bubble, toil & trouble .....

From the grand patron of dung-beetles

"The likes of Howard, Costello and Abbott do not care all that much if their verbal attacks on Rudd's credibility lead to renewed allegations about the AWB scandal, Iraq, the children overboard affair and so on. Their interest is to bring Rudd down to the level that they are assumed to inhabit. In other words, leading Coalition politicians want Rudd to be regarded as a politician, not as some kind of secular saint."

Gerard Henderson


Gus: yes Gerard,The likes likes of Howard, Costello and Abbott do not care all that much if their verbal attacks on Rudd's credibility lead to renewed allegations about the AWB scandal, Iraq, the children overboard affair and so on. We know their interest is to bring Rudd down to the level that they inhabit.

Rudd never claimed to be a saint though he has ten million times the high moral fiber than a scheming Howard and his troops of blow flies.

At the moment as you say "Rudd may ultimately benefit from the loss of his political halo even though it is a painful experience in the short term, irrespective of opinion poll results over the next month or so."

Yes that would be a sad case of a cracker lit by the PM under Rudd's seat but blowing up in his face as he tries hard to double the dose... The mound of Howard's hypocrisy is bigger than mount Everest... and the PM is gasping for oxygen —a problem of his own making after ten years of porkying. Now he desperately tries all the tricks in his book. Getting red in the face, Johnnee might catch apoplexy (used non-medically to mean a state of extreme rage that leads to a shut down) for the good of this country...

Not a race...

from the ABC

Labor support the highest in 11 years: poll

A new poll taken amid the fall-out over politicians' connections with former Western Australian premier turned lobbyist Brian Burke shows support for Labor is at its highest level in 11 years.

The latest poll published in the Australian newspaper gives Labor a 14-point lead on a two party-preferred basis.

The Federal Opposition has 57 per cent support, compared to 43 per cent for the Government.

It is the highest level of support for Labor measured by Newspoll since Prime Minister John Howard took government.

The poll taken at the weekend shows Opposition Leader Kevin Rudd and the Prime Minister have both lost ground in their satisfaction ratings.

Mr Rudd has fallen two points in the preferred prime minister stakes to 45 per cent, with Mr Howard up one at 38.


according to Abbott and Costello, mind you...

From the ABC

PM unwise to promote Johnston: analyst

A political analyst says Prime Minister John Howard has made an unwise decision promoting Senator David Johnston to the frontbench, given his links to lobbyists Brian Burke and Julian Grill.

Senator Johnston has been chosen to fill the vacancy created by the resignation of Ian Campbell who quit because he had a meeting with disgraced former Western Australian premier Brian Burke last year.

Senator Johnston has admitted Mr Grill was his boss when he worked at a law firm in Kalgoorlie more than 20 years ago.

It has also emerged that he owns shares in two companies that employ the pair as lobbyists.

Political analyst Harry Phillips says the promotion could cause problems for the Government.

"It was unwise given the standards that have been set by [federal Treasurer] Peter Costello," he said.

"The Opposition are going to ask questions, why was Senator Campbell dismissed and David Johnston promoted on the basis of very similar links.

"And I think the electorate at large will be asking those very same questions."

Senator Johnston says he would be surprised if his past business links become an issue.


Gus: according to the acid routine of this failed comic duo Abbott and Costello, mind you, Senator Johnston should be hung high, cut in half and turned into sacrificial lamb soup — otherwise they have no more "grip" on their dubious tar brush against Mr Rudd... Their thin punch line is totally fizzled... pfffttt... gone... no traction... No laughter.

Campbell was immolated in vain — to satisfy the vanity of a deflating but hyperventilating Howard.

Busy celebrating? you bet!

Anti-climax for an excited left

Gerard Henderson
December 4, 2007

Blah blah, blah blah...


The left intelligentsia is busy celebrating Howard's defeat and personal humiliation. But don't be surprised if, in a year or so, the inner-city left accuses Rudd of not doing enough to roll back Howard's legacy in such areas as industrial relations, welfare to work, federal intervention in the Northern Territory with respect to Aborigines, foreign policy and even the environment.

There are signs of such a development. Comedians who used to bag Howard from the left are beginning to bag Rudd, also from the left. This was evident on The 7.30 Report last Thursday when John Clarke and Bryan Dawe mocked Rudd's pro-American stance. Tony Blair experienced a similar phenomenon in Britain. The left has invariably despised both political conservatives (like Howard) and social democrats (like Rudd).


Gus: Gerard, comedians do one thing. They bag everyone whichever way they can... Including themselves. Left, right, top and bottom... That's the nature of the job. Cartoonists are the same: we cartoon because we care, with a wry smile and a blunt pencil, of course... But some targets are more targetable than others. Will I regret the passing of John Howard and his manipulation of the truth and his cunning ways? Not a bit. He had to go... Busy celebrating? you bet!  But there is plenty more fodder in front of us. The only comedian I knew who was on the right side of politics was Steve Vizard... Nuf said...

It is a cunning Hendersonian device to mix the "left Intelligentsia" with cartoonists and comedians, although the left Intelligentsia will always bag anyone including its own left machinery, seriously and with gravitas. The left intelligentsia is full of educated dreamers and we need educated dreamers. Some cartoonists are loopy dreamers too, mind you. We need dreamers to promote a more equitable society, less hubris and a greater understanding of the expanding universe... Hey! Look who's raising amongst the prunes in the US Republican party... Candidate on Jesus juice comes to the fore

That should frighten the bejesus pants out of you... Forgive the mixed metaphore...

The cartoon at the top brings tear to my eyes...

Chi va piano, va sano

Rudd or Costello, it's a mild ride

Gerard Henderson
July 22, 2008

The revelations in Christine Jackman's book Inside Kevin 07 concerning the Liberal Party leadership struggle in the lead-up to last November's federal election come as no real surprise. She reports hitherto private Labor Party polling conducted in late 2006. It found that if Peter Costello replaced John Howard as prime minister, a Costello leadership would neutralise much of the potency of the-future-versus-the-past frame that Labor had developed. The polling suggested that this would be especially the case if Costello was given the time to promote his own agenda.

A decision by Howard to step down in favour of Costello would have diminished Labor's generational change pitch and forced the ALP to reframe its campaign strategy. It is likely that Costello would have engaged in the symbolic politics which Howard declined to embrace. That is, he would have ratified the Kyoto Protocol and apologised for the separation of indigenous children from their families. There were few problems with the former approach since, unlike several nations which ratified Kyoto, Australia is meeting its emission targets. And there was no political downside in proffering an apology for past events.

Since the election, Kevin Rudd has gained significant support for his stance on Kyoto and the apology. Also, the 2020 Summit proved to be popular - although it remains to be seen what the Prime Minister will do with the "top ideas" it produced. Beyond this, the Rudd Government does not look dramatically different to its predecessor.

A few examples illustrate the point. Last month the Deputy Prime Minister, Julia Gillard, a one-time stalwart of the ALP parliamentary Left, was photographed in polite discussion with the US Vice-President, Dick Cheney. Gillard is in the process of winding back the Coalition's WorkChoices legislation but has not dismantled it.


Gus: Chi va piano, va sano; chi va sano, va lontano
He who goes softly, goes safely; he who goes safely, goes far.
Gerard, there is no urgency in pulling the place apart and reconstructing shoddily in a hurry. All the mines and unexploded cluster bombs placed by the previous occupier of the lodge —although he preferred to maraud at Kirribilli House — are still many, not counting the booby traps. The ground needs to be stabilised before solidly building. It is happening.

And Gillard cannot shoot Dick Cheney... It would leave some stain on the carpet... He still is the most powerful man in the world, until his dummy-sidekick George is retired...

And too say that had Costello been given the keys of the ute, the Liberals would have done better, pleazzze! The "revelations" in Christine Jackman's book seem to me like a well constructed furphy-class one. Although I could buy that, in late 2006, a Costello leadership might have dampened the effect of the Rudd machine a tad by turning attention five minutes away from the football, but back then Rudd was "new". He was not in full swing yet... And he had Costello's measure in his sight...

I am quite sure that some "secret" polls done by the Liberals showed the exact opposite: they would be sunk by a huge margin should Costello take the baton over. The man in the street knew that. He has his ears to the ground and could hear the grandiose fracas should Costello take over. In fact the scenario was slightly split:
Costello is given the job: Boom, the electorate punishes Costello and the Liberals by a huge margin
Costello fights Howard for the job and gets it: The Liberals loose by a tiny margin.
Howard stays on: the Liberals loose by a "certain" margin.

To some extend I believe that Howard, even under pressure to go from some heavy quarter of his own party, wanted Costello to challenge. But Costello had no spine. No guts. Not a fighter. Just a second fiddle bean counter.

Costello has not shown any leading ability yet. Rudd had and has since BIG TIME. big difference...

End of story.